== Data ==
## Crystal structures (computed, from a machine-learned potential, ±0.03 eV per atom)

### Bi14IrSi2I12
Space group P-1 (No. 2), 58 atoms in the conventional cell
Cell: a = 10.177 Å, b = 10.409 Å, c = 20.002 Å, α = 90.87 °, β = 91.32 °, γ = 91.90 °
Si ×2 at 0.5459 0.5166 0.9464; neighbours 1 Si at 2.38 Å, 1 I at 2.62 Å, 2 Bi at 2.75–2.76 Å
Si ×2 at 0.4898 0.5045 0.5852; neighbours 4 Bi at 2.81–2.94 Å
Bi ×2 at 0.4629 0.6870 0.8522; neighbours 1 Si at 2.75 Å, 2 I at 3.49–3.78 Å
Bi ×2 at 0.5878 0.3450 0.8430; neighbours 1 Si at 2.76 Å, 2 I at 3.53–3.69 Å
Bi ×2 at 0.2945 0.5871 0.6791; neighbours 1 Si at 2.91 Å, 2 I at 3.70–3.72 Å
Bi ×2 at 0.7249 0.5966 0.7988; neighbours 1 I at 3.83 Å
Bi ×2 at 0.3052 0.4365 0.8140; neighbours 1 I at 3.81 Å
Bi ×2 at 0.4106 0.3078 0.6814; neighbours 1 Si at 2.94 Å, 2 I at 3.62–3.67 Å
Bi ×2 at 0.5706 0.7067 0.6752; neighbours 1 Si at 2.84 Å, 2 I at 3.71–3.80 Å
Bi ×2 at 0.6908 0.4164 0.6701; neighbours 1 Si at 2.81 Å, 3 I at 3.64–3.77 Å
Bi ×2 at 0.9886 0.9966 0.6348; neighbours 1 Ir at 2.70 Å, 4 I at 3.16–3.20 Å
Bi ×2 at 0.0126 0.0209 0.8640; neighbours 4 I at 3.14–3.17 Å
Bi ×2 at 0.7452 0.0657 0.4922; neighbours 1 Ir at 2.71 Å, 4 I at 3.11–3.24 Å
Bi ×2 at 0.9252 0.2429 0.0093; neighbours 1 Ir at 2.67 Å, 4 I at 3.12–3.46 Å
Bi ×2 at 0.0738 0.2518 0.5074; neighbours 1 Ir at 2.70 Å, 4 I at 3.11–3.27 Å
Bi ×2 at 0.7474 0.9161 0.9878; neighbours 1 Ir at 2.69 Å, 4 I at 3.06–3.44 Å
Ir ×1 at 0.0000 0.0000 0.0000; neighbours 4 Bi at 2.67–2.69 Å
Ir ×1 at 0.0000 0.0000 0.5000; neighbours 6 Bi at 2.70 Å
I ×2 at 0.6098 0.7938 0.4928; neighbours 4 Bi at 3.11–3.80 Å
I ×2 at 0.2230 0.4119 0.0025; neighbours 1 Si at 2.62 Å, 2 Bi at 3.44 Å
I ×2 at 0.7993 0.3741 0.4992; neighbours 4 Bi at 3.11–3.70 Å
I ×2 at 0.6219 0.1786 0.9943; neighbours 4 Bi at 3.06–3.53 Å
I ×2 at 0.2867 0.9428 0.6671; neighbours 3 Bi at 3.16–3.72 Å
I ×2 at 0.6868 0.0695 0.6455; neighbours 3 Bi at 3.14–3.64 Å
I ×2 at 0.0801 0.7303 0.8351; neighbours 2 Bi at 3.12–3.17 Å
I ×2 at 0.9292 0.6967 0.6470; neighbours 4 Bi at 3.14–3.77 Å
I ×2 at 0.0502 0.2922 0.6651; neighbours 3 Bi at 3.17–3.67 Å
I ×2 at 0.3162 0.0829 0.8591; neighbours 3 Bi at 3.14–3.81 Å
I ×2 at 0.7132 0.9592 0.8320; neighbours 4 Bi at 3.14–3.83 Å
I ×2 at 0.9481 0.3151 0.8565; neighbours 3 Bi at 3.16–3.69 Å
Volume 1058.4 Å³ per formula unit, formation energy −3.72 eV per formula unit

### K3BiI6
Space group Fm-3m (No. 225), 40 atoms in the conventional cell
Cell: a = 12.521 Å
K ×8 at 0.7500 0.7500 0.7500; neighbours 12 I at 4.43 Å
K ×4 at 0.5000 0.5000 0.5000; neighbours 6 I at 3.24 Å
Bi ×4 at 0.5000 0.5000 0.0000; neighbours 6 I at 3.02 Å
I ×24 at 0.2414 0.5000 0.5000; neighbours 1 Bi at 3.02 Å, 5 K at 3.24–4.43 Å
Volume 490.8 Å³ per formula unit, formation energy −10.35 eV per formula unit
Same arrangement of atoms: K3TlBr6, Rb3CeCl6, K3AuCl6, K3TlCl6

### K2LiBiI6
Space group Fm-3m (No. 225), 40 atoms in the conventional cell
Cell: a = 11.788 Å
K ×8 at 0.7500 0.2500 0.2500; neighbours 12 I at 4.17 Å
Li ×4 at 0.0000 0.0000 0.5000; neighbours 6 I at 2.88 Å
Bi ×4 at 0.0000 0.5000 0.5000; neighbours 6 I at 3.02 Å
I ×24 at 0.7561 0.0000 0.5000; neighbours 1 Li at 2.88 Å, 1 Bi at 3.02 Å, 4 K at 4.17 Å
Volume 409.5 Å³ per formula unit, formation energy −10.31 eV per formula unit
Same arrangement of atoms: Eu2YNbO6, Rb2GaAuCl6, Rb2NaScCl6, Sr2YVO6

### LaBi2IO4
Space group P4/mmm (No. 123), 8 atoms in the conventional cell
Cell: a = 3.980 Å, c = 9.590 Å

== Task ==
Copy the lines further up exactly.

== Answer ==
## Crystal structures (computed, from a machine-learned potential, ±0.03 eV per atom)

### Bi14IrSi2I12
Space group P-1 (No. 2), 58 atoms in the conventional cell
Cell: a = 10.177 Å, b = 10.409 Å, c = 20.002 Å, α = 90.87 °, β = 91.32 °, γ = 91.90 °
Si ×2 at 0.5459 0.5166 0.9464; neighbours 1 Si at 2.38 Å, 1 I at 2.62 Å, 2 Bi at 2.75–2.76 Å
Si ×2 at 0.4898 0.5045 0.5852; neighbours 4 Bi at 2.81–2.94 Å
Bi ×2 at 0.4629 0.6870 0.8522; neighbours 1 Si at 2.75 Å, 2 I at 3.49–3.78 Å
Bi ×2 at 0.5878 0.3450 0.8430; neighbours 1 Si at 2.76 Å, 2 I at 3.53–3.69 Å
Bi ×2 at 0.2945 0.5871 0.6791; neighbours 1 Si at 2.91 Å, 2 I at 3.70–3.72 Å
Bi ×2 at 0.7249 0.5966 0.7988; neighbours 1 I at 3.83 Å
Bi ×2 at 0.3052 0.4365 0.8140; neighbours 1 I at 3.81 Å
Bi ×2 at 0.4106 0.3078 0.6814; neighbours 1 Si at 2.94 Å, 2 I at 3.62–3.67 Å
Bi ×2 at 0.5706 0.7067 0.6752; neighbours 1 Si at 2.84 Å, 2 I at 3.71–3.80 Å
Bi ×2 at 0.6908 0.4164 0.6701; neighbours 1 Si at 2.81 Å, 3 I at 3.64–3.77 Å
Bi ×2 at 0.9886 0.9966 0.6348; neighbours 1 Ir at 2.70 Å, 4 I at 3.16–3.20 Å
Bi ×2 at 0.0126 0.0209 0.8640; neighbours 4 I at 3.14–3.17 Å
Bi ×2 at 0.7452 0.0657 0.4922; neighbours 1 Ir at 2.71 Å, 4 I at 3.11–3.24 Å
Bi ×2 at 0.9252 0.2429 0.0093; neighbours 1 Ir at 2.67 Å, 4 I at 3.12–3.46 Å
Bi ×2 at 0.0738 0.2518 0.5074; neighbours 1 Ir at 2.70 Å, 4 I at 3.11–3.27 Å
Bi ×2 at 0.7474 0.9161 0.9878; neighbours 1 Ir at 2.69 Å, 4 I at 3.06–3.44 Å
Ir ×1 at 0.0000 0.0000 0.0000; neighbours 4 Bi at 2.67–2.69 Å
Ir ×1 at 0.0000 0.0000 0.5000; neighbours 6 Bi at 2.70 Å
I ×2 at 0.6098 0.7938 0.4928; neighbours 4 Bi at 3.11–3.80 Å
I ×2 at 0.2230 0.4119 0.0025; neighbours 1 Si at 2.62 Å, 2 Bi at 3.44 Å
I ×2 at 0.7993 0.3741 0.4992; neighbours 4 Bi at 3.11–3.70 Å
I ×2 at 0.6219 0.1786 0.9943; neighbours 4 Bi at 3.06–3.53 Å
I ×2 at 0.2867 0.9428 0.6671; neighbours 3 Bi at 3.16–3.72 Å
I ×2 at 0.6868 0.0695 0.6455; neighbours 3 Bi at 3.14–3.64 Å
I ×2 at 0.0801 0.7303 0.8351; neighbours 2 Bi at 3.12–3.17 Å
I ×2 at 0.9292 0.6967 0.6470; neighbours 4 Bi at 3.14–3.77 Å
I ×2 at 0.0502 0.2922 0.6651; neighbours 3 Bi at 3.17–3.67 Å
I ×2 at 0.3162 0.0829 0.8591; neighbours 3 Bi at 3.14–3.81 Å
I ×2 at 0.7132 0.9592 0.8320; neighbours 4 Bi at 3.14–3.83 Å
I ×2 at 0.9481 0.3151 0.8565; neighbours 3 Bi at 3.16–3.69 Å
Volume 1058.4 Å³ per formula unit, formation energy −3.72 eV per formula unit

### K3BiI6
Space group Fm-3m (No. 225), 40 atoms in the conventional cell
Cell: a = 12.521 Å
K ×8 at 0.7500 0.7500 0.7500; neighbours 12 I at 4.43 Å
K ×4 at 0.5000 0.5000 0.5000; neighbours 6 I at 3.24 Å
Bi ×4 at 0.5000 0.5000 0.0000; neighbours 6 I at 3.02 Å
I ×24 at 0.2414 0.5000 0.5000; neighbours 1 Bi at 3.02 Å, 5 K at 3.24–4.43 Å
Volume 490.8 Å³ per formula unit, formation energy −10.35 eV per formula unit
Same arrangement of atoms: K3TlBr6, Rb3CeCl6, K3AuCl6, K3TlCl6

### K2LiBiI6
Space group Fm-3m (No. 225), 40 atoms in the conventional cell
Cell: a = 11.788 Å
K ×8 at 0.7500 0.2500 0.2500; neighbours 12 I at 4.17 Å
Li ×4 at 0.0000 0.0000 0.5000; neighbours 6 I at 2.88 Å
Bi ×4 at 0.0000 0.5000 0.5000; neighbours 6 I at 3.02 Å
I ×24 at 0.7561 0.0000 0.5000; neighbours 1 Li at 2.88 Å, 1 Bi at 3.02 Å, 4 K at 4.17 Å
Volume 409.5 Å³ per formula unit, formation energy −10.31 eV per formula unit
Same arrangement of atoms: Eu2YNbO6, Rb2GaAuCl6, Rb2NaScCl6, Sr2YVO6

### LaBi2IO4
Space group P4/mmm (No. 123), 8 atoms in the conventional cell
Cell: a = 3.980 Å, c = 9.590 Å